Saturday, October 28, 2006

Near death experience!

Today, we quickly went into the bank in town! We parked in Liddels carpark, so we wouldn't have far to walk!! When we were crossing the second road, the traffic lights were well red and the cars had stopped! I was the first person to cross the road and I was just about in the middle of the road, when a car travelling about 60 mph came out of nowhere and broke the red light! If I had walked a couple more steps, he would have hit me!! My parents heart rates were beating wildely and I think everyone at the crossing breathed a huge sigh of relief!! I was very thankful to not have been hit!!

On Tuesday, I went ice skating with my friend Becky, who I have known for years! It was really fun, but not when this person knocked me over on my bottom! I don't think I' m doing very well this week!!

Later on this evening, my dad and I are going to my grandad's house for tea! My auntie Rebecca is going to make an apple crumble! YUMMY!!!Also, it is the X factor and I want Ben to win, because he is from Charing, near Ashford!!

Saturday, October 21, 2006

Celebritiy lookalikes!

Yesterday, I went on this website called my heritage to find out which celebrities most resembled me! I was a bit disappointed to find out they were nearly all chinese women, I had never even heard of before!!
My dad looked like Christopher lee and my mum looked like George Bush!! Just to say Louise, I tried Mr Jackson and he loks like Shane from westlife and Tom Cruise!!!!!

Saturday, October 14, 2006

What a week!!!

I have had quite a busy week, full of adventures!! Some good, some not so good!!

Monday, I caught the bus in the morning to go to college and it was packed!! I could barely move!!! The bus was late arriving at the station, so I had to run to catch my train! I just managed to get on it and the train started to move!
In the afternoon, we got let out of college at about 4.10 and the train leaves Folkestone at 4.17! I was running down the road, when I realised I had forgotton my bag, so I had to go back to college and collect it! I had to catch the 5.25 train!!

Tuesday, in the afternoon, I thought I had plenty of time to catch the train back to Ashford, as I was 2 minutes early! How wrong was I!!!!
The train was waiting at the station when I arrived, so I quickly pressed the button, so I could be let on!! Their was a man waiting behind the train doors and he wouldn't let me on! I was furious!!! I even shouted, which is quite unlike me!!!

Next comes simulation data. The text continues afterwards.
'''
Crystal structure (computed, ±0.03 eV per atom)

### K2TaNbO6
Space group P4/mmm (No. 123), 10 atoms in the conventional cell
Cell: a = 3.976 Å, c = 7.953 Å
K ×2 at 0.5000 0.5000 0.2509
Ta ×1 at 0.0000 0.0000 0.0000
Nb ×1 at 0.0000 0.0000 0.5000
O ×2 at 0.0000 0.0000 0.2501
O ×2 at 0.0000 0.5000 0.0000
O ×2 at 0.0000 0.5000 0.5000
Volume 125.7 Å³ per formula unit, formation energy -28.39 eV per formula unit
Same arrangement of atoms: Sr2ZrMoO6

* * *

## Bond lengths by coordination number (computed)

| bond | neighbours | average length, median (Å) | average length, middle 80% (Å) | crystals | example |
| --- | --- | --- | --- | --- | --- |
| V(III)–Cl | 6 | 2.38 | 2.37–2.39 | 5 | Rb2NaVCl6 |

---

bond       neighbours  average length, median (Å)  average length, middle 80% (Å)  crystals  example
Pb(II)–Br  6           2.98                        2.92–3.02                       8         CsPbBr3

---

bond: Np–S, Np–S
neighbours: 6, 8
average length, median (Å): 2.71, 2.92
average length, middle 80% (Å): 2.69–2.78, 2.83–3.07
crystals: 6, 4
example: CsCuNpS3, NpP4S12

---

bond,neighbours,"average length, median (Å)","average length, middle 80% (Å)",crystals,example
Dy(II)–Br,6,2.94,2.92–2.95,4,CsDyBr3
'''
(end of the data)

Wednesday, the train was cancelled to Folkestone, so none of the Ashford people could go to college! I had to study at home, which is better, because I am in my own environment!

Congratulations to my cousin Erin and Tim, who have had a baby girl called Eithne! She is superb!! I can't wait to see her in December!!
Well done to my Auntie Rebecca too, who has become a grandma!

Saturday, October 07, 2006

Funny pictures of animals!

The one of the Rhino's bottom is my favourite, as I took it myself at Port Lympe zoo!!

Sunday, October 01, 2006

My first work placement!

Friday, I was at my first work placement, at a primary school in Ashford! I had a really brilliant time, but it was much harder than it looks!!
I don't think I ever want to become a teacher in the near future!!
I was put with a year 3 class, they were very well behaved, until the teacher went out of the room! It was really scary!! The teacher has promised that she will never leave me alone with the class again!
They had a harvest service at the school, so we got to sing some songs that I haven't sang in a long time!

Today, I was at church, where we all got prayed for! It was really encouraging, and we even got given grapes to eat!!

My cousin Erin's baby is due soon, I am really looking forward to seeing her, because she will be my second cousin! Auntie Rebecca is out in Canada at the moment, they are probably having the baby shower about now!